if a store bills themselves as open to the public, then any member of the public may "make" that store owner serve them.some posts are gone now. it's post 221 now.
that about it?
if a store bills themselves as open to the public, then any member of the public may "make" that store owner serve them.some posts are gone now. it's post 221 now.
if a store bills themselves as open to the public, then any member of the public may "make" that store owner serve them.
that about it?
although most any business owner would not call that "making" them serve them or "enslaving" them, they look at that as what butters their bread and pays their mortgage and they do it willingly.
when i walk into htg supply over these next few days with $750 to drop on carbon filters, they will be very happy that i am "making" them serve me.
and they are always free to just hang a "closed" sign on the door and serve no one.
I made this point too, racists who are allowed he overtly racist can be easily avoided.So when an ultra racist says he won't serve you because you (a black person for the argument) are too tall, he doesn't have to do anything, now you don't get served and the owner now can boot you out of the store.
Owners can refuse service to anyone, for any reason other than racism, so in essence you have hidden the racists and not helped the black man at all. He still doesn't get served and the ability for him to prove it was racism is almost impossible.
Fortunately in this country that almost never happens because business owners would rather make a profit than cause a problem.
Exactly, most white people would not patronize an overtly racist business. Since businesses cannot last without making money, and since customers bring in the money, any outward racist business would soon fail.I made this point too, racists who are allowed he overtly racist can be easily avoided.
I'm white but I'm still not gonna eat in Uncle Kraka's Lynch and Steak House even tho they'd serve me no problem.
Well other racists might eat there where no "dirty people" might bring them their food.Exactly, most white people would not patronize an overtly racist business. Since businesses cannot last without making money, and since customers bring in the money, any outward racist business would soon fail.
Owners can refuse service to anyone, for any reason other than racism, so in essence you have hidden the racists and not helped the black man at all.
Relaxed crystal structure (computed, machine-learned potential, ±0.7 kcal/mol per atom)

### MgCuTeO4
Space group P1 (No. 1), 7 atoms in the conventional cell
Cell: a = 3.175 Å, b = 5.678 Å, c = 6.062 Å, α = 112.44 °, β = 94.95 °, γ = 104.48 °
Mg ×1 at 0.9112 0.4853 0.4878
Cu ×1 at 0.3977 0.4602 0.9896
Te ×1 at 0.4760 0.9873 0.4809
O ×1 at 0.1429 0.8842 0.6877
O ×1 at 0.8088 0.3486 0.7625
O ×1 at 0.2732 0.2302 0.3756
O ×1 at 0.0022 0.6018 0.2120
Volume 95.7 Å³ per formula unit, formation energy -221 kcal/mol

* * *

Relaxed crystal structures (±0.03 eV/atom)

### MgCu3Te2O10
Space group P-1 (No. 2), 16 atoms in the conventional cell
Cell: a = 5.258 Å, b = 5.497 Å, c = 7.563 Å, α = 104.85 °, β = 107.12 °, γ = 98.49 °
Mg ×1 at 0.5000 0.5000 0.5000; neighbours 6 O at 2.01–2.25 Å
Cu ×1 at 0.5000 0.0000 0.0000; neighbours 6 O at 1.97–2.39 Å
Cu ×2 at 0.0965 0.2991 0.0989; neighbours 5 O at 1.95–2.34 Å
Te ×2 at 0.2785 0.8918 0.2949; neighbours 6 O at 1.87–2.04 Å
O ×2 at 0.9300 0.9218 0.1595; neighbours 1 Te at 1.87 Å, 3 Cu at 1.97–2.39 Å
O ×2 at 0.2948 0.7075 0.0477; neighbours 1 Te at 1.92 Å, 2 Cu at 1.97–2.02 Å
O ×2 at 0.6596 0.8695 0.4491; neighbours 2 Te at 1.94–2.04 Å, 1 Mg at 2.25 Å
O ×2 at 0.5624 0.8006 0.7593; neighbours 1 Te at 1.97 Å, 2 Cu at 2.01–2.03 Å, 1 Mg at 2.12 Å
O ×2 at 0.1628 0.5782 0.3379; neighbours 1 Te at 1.88 Å, 1 Cu at 1.95 Å, 1 Mg at 2.01 Å
Volume 196.0 Å³ per formula unit, formation energy -1.203 eV/atom

### MgCu3Te2O10
Space group P1 (No. 1), 16 atoms in the conventional cell
Cell: a = 5.138 Å, b = 5.445 Å, c = 7.825 Å, α = 107.10 °, β = 100.35 °, γ = 105.45 °
Mg ×1 at 0.5470 0.8232 0.4274; neighbours 4 O at 1.96–2.08 Å
Cu ×1 at 0.0094 0.4998 0.9950; neighbours 4 O at 1.90–2.01 Å
Cu ×1 at 0.6979 0.8603 0.8882; neighbours 5 O at 1.96–2.21 Å
Cu ×1 at 0.3096 0.1170 0.0915; neighbours 6 O at 1.97–2.40 Å
Te ×1 at 0.1038 0.6850 0.6963; neighbours 6 O at 1.88–1.99 Å
Te ×1 at 0.8981 0.3049 0.2918; neighbours 6 O at 1.88–2.05 Å
O ×1 at 0.0557 0.0180 0.8340; neighbours 1 Te at 1.92 Å, 2 Cu at 1.99–2.02 Å
O ×1 at 0.3337 0.6833 0.9188; neighbours 1 Te at 1.92 Å, 3 Cu at 1.96–2.40 Å
O ×1 at 0.1088 0.3348 0.5270; neighbours 2 Te at 1.90–1.99 Å
O ×1 at 0.2142 0.5176 0.2373; neighbours 1 Te at 1.92 Å, 2 Cu at 1.96–2.37 Å, 1 Mg at 2.00 Å
O ×1 at 0.4474 0.8614 0.6616; neighbours 1 Te at 1.88 Å, 1 Mg at 1.96 Å, 1 Cu at 2.00 Å
O ×1 at 0.5552 0.1034 0.3139; neighbours 1 Te at 1.88 Å, 1 Mg at 1.97 Å, 1 Cu at 1.99 Å
O ×1 at 0.8022 0.4912 0.7646; neighbours 1 Te at 1.89 Å, 2 Cu at 1.90–2.21 Å
O ×1 at 0.8675 0.6593 0.4586; neighbours 2 Te at 1.97–2.05 Å, 1 Mg at 2.08 Å
O ×1 at 0.6815 0.3260 0.0760; neighbours 1 Te at 1.90 Å, 2 Cu at 1.99 Å
O ×1 at 0.9555 0.9826 0.1514; neighbours 1 Te at 1.91 Å, 2 Cu at 1.97–2.05 Å
Volume 193.6 Å³ per formula unit, formation energy -1.230 eV/atom

### Mg4Cu5Te3O18
Space group P-1 (No. 2), 60 atoms in the conventional cell
Cell: a = 8.562 Å, b = 8.664 Å, c = 10.195 Å, α = 84.00 °, β = 84.20 °, γ = 61.26 °
Mg ×2 at 0.1626 0.9322 0.4210; neighbours 4 O at 1.92–1.96 Å
Mg ×2 at 0.1411 0.3252 0.5280; neighbours 5 O at 1.92–2.13 Å
Mg ×2 at 0.5654 0.3359 0.0769; neighbours 4 O at 1.94–1.97 Å
Mg ×2 at 0.1762 0.3591 0.9751; neighbours 5 O at 1.93–2.12 Å
Cu ×2 at 0.1844 0.0147 0.7655; neighbours 5 O at 1.90–2.30 Å
Cu ×2 at 0.5170 0.6798 0.2613; neighbours 5 O at 1.91–2.35 Å
Cu ×2 at 0.3600 0.4717 0.4501; neighbours 6 O at 1.90–2.45 Å
Cu ×2 at 0.9663 0.8640 0.9481; neighbours 5 O at 1.93–2.15 Å
Exactly, most white people would not patronize an overtly racist business. Since businesses cannot last without making money, and since customers bring in the money, any outward racist business would soon fail.
I made this point too, racists who are allowed he overtly racist can be easily avoided.
I'm white but I'm still not gonna eat in Uncle Kraka's Lynch and Steak House even tho they'd serve me no problem.
When you live in one of the most racist states in the nation what do you expect? I mean, after all, that is why you chose to live there, hardly anyone who isn't white.yeah, we've come so far.
i imagine these bigots will be driven out of town yesterday.
woops, your delusions are not reality.
so much for your shitty, racist talking points against civil rights.
When you live in one of the most racist states in the nation what do you expect? I mean, after all, that is why you chose to live there, hardly anyone who isn't white.
Examples of what? People who make cakes?i can show you examples of this in just about every state.
Examples of what? People who make cakes?
What exactly makes it a gay cake?businesses that are refusing service to gays yet not getting shut down by clients who refuse to patronize bigots.
But when you actually think about it...I think transgender rights are ridiculous. They are clearly fucked in the head and should be treated as such. On top of that I feel it is ridiculous for insurance companies to pay for their "gender reassignment surgery". They should be paying for anti-psychotic meds instead.
I have no problem with gay people or gay marriage at all.
Flame on.
But when you actually think about it...
Who really gives a fuck what a person wants to call themselves?
The results of counseling is often gender reassignment surgery. I think you have it a bit misunderstood.I'll refer to steven as stephanie all day long, whatever.. but It's not that simple. They are not of sound mind, and because of that no one should be legally forced to play along with their madness and insurance companies shouldn't have to buy into their delusion by paying for their surgeries. They should be getting psychiatric medication and counseling, not surgery.
Some guys grow their hair, some shave it and all in between.I'll refer to steven as stephanie all day long, whatever.. but It's not that simple. They are not of sound mind, and because of that no one should be legally forced to play along with their madness and insurance companies shouldn't have to buy into their delusion by paying for their surgeries. They should be getting psychiatric medication and counseling, not surgery.
The results of counseling is often gender reassignment surgery. I think you have it a bit misunderstood.
Do you believe that anyone who could avoid removing their genitals would do so? Many who do not identify with their genitals do seek help, through counseling they either learn to deal with the skin between their legs or have it removed.
Shit's serious, but not in the manner you may believe.